____________
Electron affinities of radicals (calculated, isolated molecules, 298.15 K, ±0.02 eV)

radical: anion; electron affinity (eV)
[C]#Cc1ccc(C#C)c(F)c1: [C-]#Cc1ccc(C#C)c(F)c1; 3.545
[C]#Cc1ccc(C#C)cc1F: [C-]#Cc1ccc(C#C)cc1F; 3.484
[C]#Cn1nnnc1C#CC(O)Br: [C-]#Cn1nnnc1C#CC(O)Br; 4.272
[CH2]C(=O)Oc1cnc(S)nc1: [CH2-]C(=O)Oc1cnc(S)nc1; 2.601
CC(=O)Oc1cnc([S])nc1: CC(=O)Oc1cnc([S-])nc1; 2.898
[O]CCN=CCc1ccccc1: [O-]CCN=CCc1ccccc1; 2.340
N=CC=CB([O])O: N=CC=CB([O-])O; 3.417
Cc1c(C#N)cccc1[N]Cc1ccnc(B(O)O)n1: Cc1c(C#N)cccc1[N-]Cc1ccnc(B(O)O)n1; 2.559
Cc1c(C#N)cccc1NCc1ccnc(B([O])O)n1: Cc1c(C#N)cccc1NCc1ccnc(B([O-])O)n1; 3.453
C=CC(=C=O)C[CH]C(C)=O: C=CC(=C=O)C[CH-]C(C)=O; 2.081
[CH2]C(=O)CCC(=C=O)C=C: C=CC(=C=O)CCC([CH2-])=O; 2.072
CCN1C[C](C(C)=O)CC1=O: CCN1C[C-](C(C)=O)CC1=O; 1.953
[CH2]C(=O)C1CC(=O)N(CC)C1: [CH2-]C(=O)C1CC(=O)N(CC)C1; 2.336
CCN1CC(C(C)=O)[CH]C1=O: CCN1CC(C(C)=O)[CH-]C1=O; 1.876
COc1ccc2c(c1)[N]C=C2SC: COc1ccc2c(SC)c[n-]c2c1; 2.389
[O]C1CCN(O)CC1: [O-]C1CCN(O)CC1; 2.080
[O]N1CCC(O)CC1: [O-]N1CCC(O)CC1; 0.751

-----

# Enthalpies of isomers of C11H19ClOS, calculated (isolated molecules, 298.15 K, ±0.6 kcal/mol)

isomer	ΔH relative to the lowest isomer listed (kcal/mol)
OCC[C@H]1S[C@H](Cl)C[C@H]2CCCC[C@H]21	0.0
CS[C@]12CCCO[C@@H]1C[C@@H](Cl)CCC2	10.0
____________

Starting at the line with "c1; 3.545", write out the rest of the lines above.

[C]#Cc1ccc(C#C)c(F)c1: [C-]#Cc1ccc(C#C)c(F)c1; 3.545
[C]#Cc1ccc(C#C)cc1F: [C-]#Cc1ccc(C#C)cc1F; 3.484
[C]#Cn1nnnc1C#CC(O)Br: [C-]#Cn1nnnc1C#CC(O)Br; 4.272
[CH2]C(=O)Oc1cnc(S)nc1: [CH2-]C(=O)Oc1cnc(S)nc1; 2.601
CC(=O)Oc1cnc([S])nc1: CC(=O)Oc1cnc([S-])nc1; 2.898
[O]CCN=CCc1ccccc1: [O-]CCN=CCc1ccccc1; 2.340
N=CC=CB([O])O: N=CC=CB([O-])O; 3.417
Cc1c(C#N)cccc1[N]Cc1ccnc(B(O)O)n1: Cc1c(C#N)cccc1[N-]Cc1ccnc(B(O)O)n1; 2.559
Cc1c(C#N)cccc1NCc1ccnc(B([O])O)n1: Cc1c(C#N)cccc1NCc1ccnc(B([O-])O)n1; 3.453
C=CC(=C=O)C[CH]C(C)=O: C=CC(=C=O)C[CH-]C(C)=O; 2.081
[CH2]C(=O)CCC(=C=O)C=C: C=CC(=C=O)CCC([CH2-])=O; 2.072
CCN1C[C](C(C)=O)CC1=O: CCN1C[C-](C(C)=O)CC1=O; 1.953
[CH2]C(=O)C1CC(=O)N(CC)C1: [CH2-]C(=O)C1CC(=O)N(CC)C1; 2.336
CCN1CC(C(C)=O)[CH]C1=O: CCN1CC(C(C)=O)[CH-]C1=O; 1.876
COc1ccc2c(c1)[N]C=C2SC: COc1ccc2c(SC)c[n-]c2c1; 2.389
[O]C1CCN(O)CC1: [O-]C1CCN(O)CC1; 2.080
[O]N1CCC(O)CC1: [O-]N1CCC(O)CC1; 0.751

-----

# Enthalpies of isomers of C11H19ClOS, calculated (isolated molecules, 298.15 K, ±0.6 kcal/mol)

isomer	ΔH relative to the lowest isomer listed (kcal/mol)
OCC[C@H]1S[C@H](Cl)C[C@H]2CCCC[C@H]21	0.0
CS[C@]12CCCO[C@@H]1C[C@@H](Cl)CCC2	10.0

The Keeper of the Stones

Chapter 24

Morning of 15th August – Heron Getracht Fortress - Rhuaddan

Jake stood motionless in the courtyard of Heron Getracht fortress, gazing up in awe at the mighty structures that now surrounded him. He was astounded and amazed by their size and magnificence and, now that the action was over, he couldn’t believe that his small rebel force had taken the imposing fortification so easily, with so little loss of life. He was still looking up at the tower when he was approached by Princess Zephany.

“You are a complete mystery aren’t you, Jake?” she said. “It is like… Cha! I cannot work you out. I do not mean to offend you, but… Well, you are just a boy. You are my age. You are not from this land and, from what I hear from others, your life so far has been a comfortable one in your world, free from peril or danger. And yet, I have watched you closely since we met Jake, you were as calm when you were attacked as the most experienced of our warriors. You showed no fear or hesitation. You reacted as a great warrior would have. You wield that sword of yours with the skill of Knesh. And you seem somehow to have his understanding and knowledge of warfare. How is all that possible?” she asked, in her soft voice. “It is not… Well, natural.”

Jake thought about it for a brief moment before reaching the inevitable conclusion that she was right. ‘I’d probably be asking the same questions of her, if the roles were reversed.’ he thought. He shrugged his shoulders a little as he replied.

“Listen, to tell you the truth, Princess, I don’t really know what to say to ya. I mean, a lot of what is happening, what has happened, is as much of a surprise to me as anyone else. I can’t explain it properly but, I know it isn’t me doing all these things. It’s the stones. All this fighting, the confidence I have all of a sudden. I’m not that person, really. It’s the stones, they’ve changed me. I’m doing things, saying things, that I would never have done before I opened that box. They’ve changed me completely. Actually, it’s really scary if I stop and think about it. Believe me, I’m trying my hardest not to think about it, Princess! Something happened to me when I found that box. And I really don’t know how to undo it.” answered Jake, as he stared into Zephany’s eyes. “…To be totally honest with ya, I’m not even sure I want to undo it. Aaghhh, I can’t believe I’ve just said that!” he added, amazed by his own admission.

“Chaarr. I am not sure you are giving yourself enough credit, Jake.” Zephany replied. “From what I understand, the stones can only bring out what was already inside of you. Do not be so quick to dismiss your own part in all of this. The things you have already achieved. You can gain knowledge and skill instantly, I grant you. But the way you talk to people, the way you inspire confidence in those around you, the trust that others seem to place in you so readily, despite your age... No Jake, the stones cannot give you that. All of that, is down to you!”

Jake blushed a little and smiled coyly. Princess Zephany was a bright, intelligent and confident young girl. ‘You know, I bet you would be tremendous fun to be around in different circumstances,’ he thought, ‘a real livewire. And you’my age, in another time or place?’ He quickly shook his head to dismiss the idea as soon as it entered his mind, deciding that he already had enough to worry about at the moment without complicating things further.

“Whatever your secret is, Jake, there is no doubt to all of us now that you truly are the Keeper. We all must bow to your knowledge and skill now. Even those of us of royal blood will willingly serve you, it is clearly in our best interests. You only have to command us and we will follow you. I have seen the influence you have had on my people first hand, it cannot be denied, and I believe that you will help them, help us. I make this vow to you now, Jake; my sword and bow are yours. I am glad that you have come to Rhuaddan and I truly believe that together, we will achieve great things.” Zephany added, smiling broadly as she leant forward to kiss him gently on the cheek.

Jake couldn’t stop himself from blushing further at the sudden show of affection from the young Princess. As she pulled away from him he allowed his mind to wonder again if there could possibly have been more to it. Affection perhaps? For the briefest of moments their eyes met and there was an uneasy, awkward silence between them. It ended when their attention was suddenly drawn to one of the stone buildings which surrounded the courtyard. Two of the young soldiers who had stayed with Arralf when the remaining defenders of the fortress had fled, emerged triumphantly from the shadows of the doorway. They were leading a group of dazed and bedraggled prisoners, all of whom were now shielding their eyes as they stepped out of the darkness and into the bright sunlight.

Within moments the scene was repeated throughout the entire fortress. Group after group appeared from the darkness of the buildings, until the courtyard was filled with prisoners of all races and creeds. They hurried as best they could to greet each other, openly displaying a wide range of differing emotions. Some were laughing, some were crying, but all of them were clearly overjoyed to be free. They were ghostly white in complexion and most of them were hungry and thirsty, having survived for so long on meagre rations and little exercise. Despite the obvious time constraints of their mission, Jake ordered his soldiers to round up whatever food they could and distribute it amongst the prisoners, whilst Zephany took four of her soldiers and gave out some water.

Lord Castrad then appeared from the dungeon stairs which were situated next to the tower room. He was overcome with joy and shouting gleefully to Jake as he escorted a prisoner he was supporting with an arm around her waist. She was dressed in the ripped and worn remnants of what was once a fine regal dress, maroon in colour and embroidered throughout with expensive gold needlework. She shielded her eyes from the sun briefly as they exited the building. When they’d adjusted, she caught sight of the massed crowd of prisoners sitting around the well in the courtyard and immediately shrugged off Castrad’s arm to walk unaided. It was a deliberate show of defiance and pride from the freed prisoner that Castrad was delighted to see and fully understood. All of the prisoners suddenly began cheering and clapping loudly as Castrad walked with her to the well, where Jake and Zephany were waiting.

“Jake! This is a tremendous honour for me. It is a day I never thought I would see. It is all thanks to you, Jake. I will never forget it, I swear! From this day forward, I am eternally in your debt. I would like for you to meet my cousin, Her Majesty Queen Bressial of Nadjan!” stated Castrad joyfully, with a tear in his eye.

Queen Bressial smiled cordially and then placed a reassuring hand on Castrad arm.

“Maam.” answered Jake formally as he bowed his head, unsure as to how to properly address the Queen. “It is an honour and a privilege to meet you.”

Queen Bressial looked slightly bemused for a moment. She stared disbelievingly at Jake’s clothes. “Th… Thankyou. Jake, is it? I apologise for my reaction to you young man, but we are not used to seeing such attire. Have I been away for that long cousin?” she asked, turning to look at Castrad and Zephany.

The whole group of rebels burst into spontaneous laughter. It spread rapidly to all of the surrounding prisoners, Queen Bressial eventually managing to see the funny side of the incident when everything was later explained to her by Lord Castrad.

About an hour or so later, all the explanations had been given and all the prisoners released, fed and watered. In the courtyard now there were around three hundred prisoners, all of the dungeons having been full at the time of the raid. They were all talking to each other or trying to find lost friends. Everyone was in high spirits as they waited to see what would happen next. Finally, Princess Zephany leant over again to whisper to Jake.

“It is time, Jake. We have to move, my father and Knesh…”

“Yes, okay I know. Thank you.” interrupted Jake. He jumped up onto the wall of the well, standing on the stones and holding onto the wooden roof support to deliver his address. He gazed around at the crowd before him. They had all fallen silent now as they waited patiently for him to speak.

“Friends! I hope I may call you friends? You don’t know me, so I’ll begin by saying to you, rather obviously, that I’m not from Rhuaddan. I come from a distant land. Well, another world actually. Huh… That seems so strange to say. Some of you will have had the fortune to know my grandfather, Harry. You will have known him as, the Keeper. He came here a long time ago, to help you all. I am his direct descendant. I have come here to aid King Artrex and the Ruddite Rebellion. And I have brought the stones with me. They are here on Rhuaddan, though they are in need of repair.” he shouted, as loudly as he could.

Jake hesitated, he’d meant to say more, but a ripple of concerned conversation and unease now swept through the audience and distracted him.

Suddenly, from her position to his right, Queen Bressial stepped forward, sensing that he needed a little support to deliver the remainder of his speech. She stood by Jake’s side and said nothing. But the whole crowd of prisoners in front of them stopped talking immediately and focussed all their attention back onto the two figures in front of them.

“Err… Thank you.” said Jake. “Friends, listen to me now. You are all free to go as you please! Free to return to your homes and families. To whatever life you may have waiting for you. We demand nothing of you. But, we are going south. To meet with King Artrex and raise an army that will finally defeat Vantrax and free your people! We will unite all those in this land who oppose tyranny and evil. I know that this is a lot to ask of you all, especially now, having been prisoners for so long, but we have little time and we need your help. We would like you all to join us. I can promise you nothing in return for your allegiance, except that I will not rest until the stones are restored and I complete my grandfather’s work. I promise you all that I will see this thing through and stand by you to the end. Whatever happens, I will not let you own! But, I must ask of you all, right here and now, what is your decision?” he shouted loudly to the entire crowd.

The prisoners looked around at each other and began discussing the speech, trying to decide what to do. Once again, it was Queen Bressial who determined to act. She put up her hand and the noise stopped immediately. Everyone remained silent as she spoke in a calm but commanding voice.

“Loyal subjects. Dear friends. Your suffering and sorrow has been great these past years. We have watched it with a heavy heart and a frustration inside that is beyond measure. We have shared your pain and your heartache. If we could have…”

She stopped herself briefly as her emotions overcame her. Bressial fought back her tears and looked over at Castrad for a moment.

“…We desire peace above all! It is always uppermost in our thoughts. We are so very tired of fighting. We long to live out our remaining days in harmony. But my friends, that is never going to happen whilst Vantrax remains in power!! Ask of yourselves now, what lives do you have left to go to? How will you live? In servitude? In slavery? In fear? Then, what was our sacrifice for? What have we to show for all those lost years? I ask nothing of you my friends. But I am following this young boy. He has shown that he is the Keeper reborn. He has proven by taking this mighty fortress and releasing us all, that he has courage and skill. I have told you my decision. Now, who amongst you will follow him?”

The prisoners in the courtyard suddenly stood up on their feet. They all began cheering and clapping wildly in a mass celebration and statement of intent. Jake turned to Bressial and mouthed, ‘Thank you’ silently to her, before putting up his hand to stop the noise. The prisoners all fell silent once more, as Jake spoke to them again.

“Okay. Thank you all. We have a lot of work to do then. Go now and search the fortress, take for yourselves horses, weapons, food and clothes. Whatever you need. But, be back in this courtyard in half an hour. When you return we will make for Lidzenstor!” he declared boldly.

The prisoners began to disperse. The entire contingent of rebels around him appeared to be shocked by Jake’s unexpected announcement. No one was more shocked than the Princess.

“Lidzenstor?” she asked, once the noise had died down and she had Jake alone.

“Yes. Lidzenstor. We’re going to free the slaves there. And then we’ll free those in the mines at Berok, Periknar and Dingarth. Verastus has informed me of the mines, and he says that they hold many potential recruits. The delay in our journey will be minimal according to him. They’re not far from the route we must take to Soreen. And just think of the damage it’ll cause to Vantrax’ operations. And his reputation. He relies on the wealth of those mines to pay his armies.” said Jake, by way of a belated explanation.

Zephany stared straight at Verastus in complete astonishment. “And just exactly how long have you two been planning this?” she asked firmly.

Verastus looked sheepishly at her, unsure if she was offended at being excluded from the planning for the operation, as her royal status warranted. “I… I have been thinking of it from the start, Princess.” he admitted. “Though I have only recently told Jake, and I never thought he would agree to it.” he added in his defence.

Zephany smiled broadly. Then shelaughed out loud at them both.

“Ha ha ha. So be it, Keeper!” she said, as she turned to look at Jake. “I can see that life with you two, is going to be anything but dull.”

M J Webb's books